Every moment of my day is full of decisions and activities, activities that in many ways fill my soul and time. Dancing is a happy place as well as teaching and organising and that is basically what I do every hour of every day. So it seems like I am super happy because those activities keep me consistently connected to the source, love the present moment.
It is true I am very pleased in those moments and I live very connectedly to my body and my being, yet, once I am out of the studio, my head starts developing more and more ideas, topics, conflicts and much more that can not be worked out through dancing or teaching. Feelings that need me to sit down, stop and pay attention. I think this is the thing that I procrastinate the most. I also procrastinate my mobility routine. I also want to meditate but I think that practice is kind of the same. Breathing and doing them is as simple as five to twenty minutes which can change my perspective of the day and give my nervous system a second to relax and stop all this stress I am in.
At the moment, they seem overwhelming, but I know I have the tools to stop and process my emotions. Journaling, welcoming conversations and feeling what I am feeling through meditation are practices that I manage to learn and slowly integrate into my life. Of course, they can be done in many ways I would like to focus on these three things that are vital for me: breathing, perspective and awareness.
Let’s have a look at the three points.
First breathing. I find it fascinating how powerful breathing can be. I use it in different scenarios, like just before any performance. I breathe quickly and deeply followed by breathing out all at once. This process brings a lot of oxygen to my body, creating a sense of alertness in my whole body. Yet before that, I use another technique that calms me down. I take a few minutes to slowly breathe in, and hold for the same amount of time, followed by an even longer breathing out. This idea is perfect to literally calm down. Sometimes I use breathing to get to sleep, breathe in for 4 beats, hold for 5 and exhale for longer than 6. Part of me feels that it does not work, probably because that part does not get noticed because I fall asleep.
Perspective is the second. For me it is not only where you see things from, it is also how you feel things, the underlying emotions that are changing your way of navigating life. When I remember I stand on the side of the stoics and two of my favourites are practising gratefulness and remembering what you can control. The first brings a sense of joy to my now, a lens of bliss that helps me to navigate better a given circumstance, the second reminds us that we can accept things as they are. It also reminds us in part that we are limited beings and is better to be aware. This consciousness of what we are going through as well as breathing and perspective are practices that I have kept as a part of my life and that I try to bring to my life as much as I can remember. I forget sometimes though.
Awareness is especially challenging because I think the main struggle is that we have it all, we have too much of everything. We have a computer capable of overwhelming any brain, so much information is coming to us that we forget that digesting is important. We stop eating when we are full because our body is physically incapable of ingesting anything else, yet our brains are not prepared to stop scrolling. These are two of the practices that are important for me and when I do them I feel better. Respecting my bed. The bed is for sleep and for sex and maybe to put on some clothes to help me decide what to wear. Something else that I like is to leave my phone with no battery outside my room, I charge it afterwards because my morning flows better and is more productive when I do not use my phone.
…so much information is coming to us that we forget that digesting is important.
Awareness is something that I love working on because when I achieve it I feel like I move forward towards my goals and dreams. In a more practical way, I have been working with an assistant for a few months now, and I am super excited by how much I am capable of doing. Yet it is crazy how much pressure I put on myself unnecessarily. This happens because I could not see a lot of what is in front of me but lately, I am more aware of the scope of what I am actually doing and wow… I need to drop some things, simplify others and plan most things better. Being aware of what I am doing is beautiful and complex, and makes my journey much more clear.
Yes, all these practices are great, with emphasis on the work practice please, but what I want the most is to create space to feel, which I like to believe I do, but lately I don’t do enough, you know I am busy (sarcasm). So busy that I am losing the joy of what I know I love, simply because I do not take time to sit down for a couple of minutes sometimes. This is the practice that I know makes me feel calmer and motivates me to thrive in life.
Opening time to write for me or for others, and creating spaces to communicate, always gives me a sense of peace. Sitting down and talking to people about growth and what is happening is a simple call to my brothers. Going out to dance, outside my teaching to connect to people through movement. One of my favourite dancing moments was not in a competition or in a huge event in front of thousands of people, it was probably on the dance floor with you, no I am lying, it was with one of my aunties or my gramma or in that afro beats class the other day. How can I remember to do what I know is good for me? How can I focus on the practices that I really need? I think for the moment I need to remember to breathe, be more grateful and be more aware of the life I am living. Finding time and space to feel my feelings.

Exercise:
Starting at the line with "-0.9129 -0.0488", write out the rest of the lines further down.

Given:
+++
# Calculated electron affinities of radicals (isolated molecules, 298.15 K, ±2 kJ/mol)

radical           anion              electron affinity (kJ/mol)
CS[C](O)C(=O)OCF  CS[C-](O)C(=O)OCF  172

* * *

**Geometry (calculated, gas phase, Å, at the energy minimum)**

42
C13H21N3O3S2
H 0.7355 3.6331 1.2130
C -1.6350 -1.2218 -1.2362
H 2.1565 1.7135 -0.6728
N 0.2221 -2.3787 3.1865
H -2.5088 -0.8719 -0.6853
C -0.6267 -0.0834 -1.3907
C 0.0821 2.0958 -0.1359
C -0.3368 0.6190 -0.0599
N 0.6572 -1.3047 2.6221
H -1.9677 -1.5410 -2.2230
S -0.9317 2.4327 2.4660
H -1.9960 2.7499 -0.1005
C -0.5240 -2.1935 0.8413
H 1.6148 3.3625 -0.9703
C 0.0088 -3.1100 -1.4719
C 0.2617 -1.1707 1.3257
H 1.8179 -2.8047 -0.3639
C -1.0355 -2.4522 -0.5449
H 0.2778 -1.6930 -3.5103
H -0.8434 3.9825 -0.6114
H 0.5487 1.0514 3.7707
H 0.7033 2.7807 4.2050
O -0.2984 -3.3242 -2.6294
H -1.2444 0.5828 0.5477
H 1.3728 -0.0178 -1.8493
C 0.4344 2.5867 1.2778
H -1.2938 2.6960 -1.7224
H 1.2688 2.0090 1.6705
H 1.9252 -3.9833 -1.7007
N 0.5933 -0.6515 -1.9631
H -1.8313 -3.2001 -0.4773
C 1.3047 -3.6020 -0.8961
H -1.0490 0.6513 -2.0809
C 0.0137 1.9844 3.9347
C -1.0862 2.9217 -0.6774
H -0.7042 1.8508 4.7406
C 1.3134 2.3156 -1.0148
O 0.6917 -0.0770 0.6710
H 1.1043 -4.4019 -0.1805
H 1.1039 2.0835 -2.0601
O 0.4231 -0.7444 -3.3744
S -0.7230 -3.2753 2.1310
SMILES: CSCC(C)(C)[C@@H]1Oc2nnsc2[C@H](C(C)=O)C[C@@H]1NO

42
C13H21N3O3S2
H 0.8392 0.3737 3.0710
H -0.2892 -0.5574 -2.4942
H 4.0404 2.0358 -2.0483
H -1.9726 0.1387 -0.1223
C 0.4093 -2.0329 -0.1684
C 0.7494 -0.0060 2.0523
H -0.3925 2.3749 1.3580
O -0.2680 2.9877 -1.8474
O -0.8010 -1.4422 -0.2651
C -1.0674 1.6766 1.8555
H -1.3038 -1.7514 2.2455
H 0.6972 1.3566 -0.3492
N 1.6755 -3.6576 0.6436
O 3.5305 0.2089 -0.3975
H -0.9937 1.8646 2.9269
H 1.0175 -1.0602 2.0743
C -1.5920 -0.7113 2.3980
C 2.8649 0.3927 -1.3906
C -3.6649 -2.0158 1.0488
C -0.6890 0.2207 1.5699
N -1.0616 1.8844 -1.3668
C 1.5665 -1.6911 -0.8277
H -2.0948 1.8874 1.5536
H 1.4851 0.5173 1.4416
H -4.7432 -2.0947 0.9310
H -3.1970 -1.9053 0.0753
S -3.3768 -0.5820 2.1061
C 3.0820 1.5848 -2.2849
H -0.6790 3.1913 -2.6905
H 0.6249 0.8918 -2.8783
C -0.9129 -0.0488 0.0700
N 0.4992 -3.1294 0.6347
H -3.2919 -2.9168 1.5301
C 0.4473 0.1449 -2.1069
H -1.5302 2.2762 -0.5564
C -0.1204 0.8650 -0.8905
H 2.2866 2.3132 -2.1166
S 2.7399 -2.8010 -0.3261
H -1.4374 -0.4770 3.4522
C 1.7626 -0.5867 -1.8153
H 3.0463 1.2976 -3.3358
H 2.1153 -1.0170 -2.7596
SMILES: CSCC(C)(C)[C@@H]1Oc2nnsc2[C@H](C(C)=O)C[C@H]1NO

47
C16H25N5S
H 0.3325 -2.4321 0.9051
H -3.4171 -3.6263 -0.9003
N 1.1419 4.8254 1.6900
H 0.2967 -2.8167 -2.0988
H -1.8044 0.3029 1.5001
N 3.3008 5.0391 2.6619
H -0.5024 -0.8398 1.5559
C 2.3935 4.4035 1.9034
C 2.8598 6.1532 3.2248
H -1.9461 -2.3722 -3.2582
C -1.6801 -4.5893 -1.6890
N 1.6372 6.6774 3.0949
C -1.1239 -0.2714 0.8659
H -0.1658 6.3426 2.1562
H 0.6904 0.0572 -1.7206
C -1.9807 -1.2013 -0.0085
H -2.8834 -0.6536 -0.2941
H -3.2322 -1.5965 -2.3504
N -0.7798 -4.0050 -0.7061
C 0.9688 0.2039 -0.6783
C 0.8370 5.9644 2.3091
H -0.0300 -4.6499 -0.4943
C 1.6442 -1.0756 -0.1744
H 3.5593 6.6917 3.8509
H -1.9841 -5.5742 -1.3356
S 2.9667 2.9335 1.1759
H 2.2076 1.6496 -1.5364
C -0.2368 0.7317 0.1354
C 0.8366 -2.3754 -0.0568
H -0.8579 1.3182 -0.5522
C -1.3454 -1.7062 -1.3064
N 1.9616 1.3021 -0.6232
C -2.3952 -2.2920 -2.2629
H 2.0834 -0.8570 0.8022
H 0.9093 1.1367 1.9202
H 1.5617 -3.1953 -0.0480
C 0.4347 1.6982 1.1120
C -2.8796 -3.6743 -1.8489
H -2.3113 -2.0492 0.5944
H -1.1957 -4.7193 -2.6704
C -0.2051 -2.7229 -1.1185
+++

Solution:
C -0.9129 -0.0488 0.0700
N 0.4992 -3.1294 0.6347
H -3.2919 -2.9168 1.5301
C 0.4473 0.1449 -2.1069
H -1.5302 2.2762 -0.5564
C -0.1204 0.8650 -0.8905
H 2.2866 2.3132 -2.1166
S 2.7399 -2.8010 -0.3261
H -1.4374 -0.4770 3.4522
C 1.7626 -0.5867 -1.8153
H 3.0463 1.2976 -3.3358
H 2.1153 -1.0170 -2.7596
SMILES: CSCC(C)(C)[C@@H]1Oc2nnsc2[C@H](C(C)=O)C[C@H]1NO

47
C16H25N5S
H 0.3325 -2.4321 0.9051
H -3.4171 -3.6263 -0.9003
N 1.1419 4.8254 1.6900
H 0.2967 -2.8167 -2.0988
H -1.8044 0.3029 1.5001
N 3.3008 5.0391 2.6619
H -0.5024 -0.8398 1.5559
C 2.3935 4.4035 1.9034
C 2.8598 6.1532 3.2248
H -1.9461 -2.3722 -3.2582
C -1.6801 -4.5893 -1.6890
N 1.6372 6.6774 3.0949
C -1.1239 -0.2714 0.8659
H -0.1658 6.3426 2.1562
H 0.6904 0.0572 -1.7206
C -1.9807 -1.2013 -0.0085
H -2.8834 -0.6536 -0.2941
H -3.2322 -1.5965 -2.3504
N -0.7798 -4.0050 -0.7061
C 0.9688 0.2039 -0.6783
C 0.8370 5.9644 2.3091
H -0.0300 -4.6499 -0.4943
C 1.6442 -1.0756 -0.1744
H 3.5593 6.6917 3.8509
H -1.9841 -5.5742 -1.3356
S 2.9667 2.9335 1.1759
H 2.2076 1.6496 -1.5364
C -0.2368 0.7317 0.1354
C 0.8366 -2.3754 -0.0568
H -0.8579 1.3182 -0.5522
C -1.3454 -1.7062 -1.3064
N 1.9616 1.3021 -0.6232
C -2.3952 -2.2920 -2.2629
H 2.0834 -0.8570 0.8022
H 0.9093 1.1367 1.9202
H 1.5617 -3.1953 -0.0480
C 0.4347 1.6982 1.1120
C -2.8796 -3.6743 -1.8489
H -2.3113 -2.0492 0.5944
H -1.1957 -4.7193 -2.6704
C -0.2051 -2.7229 -1.1185